'''
## LaMO3 in Pm-3m (No. 221): M = Ti, Mn, Fe, Ni, Cu and Zn (computed, ±3 kJ/mol per atom)

| compound | a (Å) | volume per formula unit (Å³) | M–O distance (Å) | formation energy from the elements (kJ/mol) |
| --- | --- | --- | --- | --- |
| LaTiO3 | 3.918 | 60.1 | 1.96 | −1670 |
| LaMnO3 | 3.878 | 58.3 | 1.94 | −1422 |
| LaFeO3 | 3.898 | 59.2 | 1.95 | −1337 |
| LaNiO3 | 3.801 | 54.9 | 1.90 | −1191 |
| LaCuO3 | 3.828 | 56.1 | 1.91 | −1072 |
| LaZnO3 | 3.884 | 58.6 | 1.94 | −1137 |

## MgGAsO5 in P2_12_12_1 (No. 19): G = Ti, V, Cr, Mn and Fe (±0.03 eV/atom)

compound,a (Å),b (Å),c (Å),volume per formula unit (Å³),G–O distance (Å),formation energy from the elements (eV/atom)
MgTiAsO5,6.134,8.182,8.359,104.9,1.86,-2.407
MgVAsO5,6.026,8.040,8.260,100.1,1.87,-2.220
MgCrAsO5,5.929,7.863,8.222,95.8,1.90,-2.125
MgMnAsO5,5.873,8.032,8.463,99.8,1.85,-2.068
MgFeAsO5,6.015,8.084,8.310,101.0,1.85,-1.939

## MgXF5 in P2_1/c (No. 14): X = Ti, V, Mn, Fe, Co and Ni (±0.03 eV per atom)

compound,a (Å),b (Å),c (Å),β (°),volume per formula unit (Å³),X–F distance (Å),formation energy (eV per formula unit)
MgTiF5,5.150,9.588,7.426,108.8,86.8,1.89,-25.68
MgVF5,5.005,9.563,7.404,109.5,83.5,1.86,-24.01
MgMnF5,4.974,9.354,7.655,110.1,83.6,1.80,-22.33
MgFeF5,5.033,9.542,7.382,109.1,83.7,1.85,-21.61
MgCoF5,5.016,9.448,7.298,109.3,81.6,1.82,-19.49
MgNiF5,4.859,9.245,7.377,110.7,77.5,1.75,-18.36

* * *

Relaxed crystal structures (calculated, from a machine-learned potential, ±3 kJ/mol per atom)

SbPO5
Space group C2/c (No. 15), 28 atoms in the conventional cell
Cell: a = 6.731 Å, b = 8.024 Å, c = 7.007 Å, β = 115.82 °
Sb ×4 at 0.0000 0.0000 0.0000
P ×4 at 0.5000 0.1676 0.7500
O ×8 at 0.3161 0.0572 0.5953
O ×4 at 0.5000 0.4090 0.2500
O ×8 at 0.4084 0.2771 0.8725
Volume 85.2 Å³ per formula unit, formation energy -1381 kJ/mol

SbPO4
Space group P2_1/m (No. 11), 12 atoms in the conventional cell
Cell: a = 4.718 Å, b = 6.746 Å, c = 5.080 Å, β = 94.89 °
Sb ×2 at 0.2951 0.2500 0.3222
P ×2 at 0.7766 0.2500 0.8913
O ×4 at 0.3230 0.5695 0.2687
O ×2 at 0.3296 0.7500 0.8272
O ×2 at 0.8955 0.7500 0.0514
Volume 80.5 Å³ per formula unit, formation energy -1232 kJ/mol

Relaxed crystal structures (±0.7 kcal/mol per atom)

SbP2O7
Space group P2_1/c (No. 14), 40 atoms in the conventional cell
Cell: a = 6.665 Å, b = 8.368 Å, c = 9.357 Å, β = 109.10 °
Sb ×4 at 0.6731 0.0862 0.1006; neighbours 5 O at 1.93–2.01 Å
P ×4 at 0.0353 0.7154 0.6041; neighbours 4 O at 1.51–1.56 Å
P ×4 at 0.3189 0.3108 0.1538; neighbours 4 O at 1.45–1.63 Å
O ×4 at 0.8959 0.2125 0.2386; neighbours 1 P at 1.52 Å, 1 Sb at 1.93 Å
O ×4 at 0.1062 0.3397 0.0091; neighbours 2 P at 1.56–1.63 Å
O ×4 at 0.4944 0.2214 0.5822; neighbours 1 P at 1.55 Å, 1 Sb at 1.98 Å
O ×4 at 0.3551 0.0169 0.7166; neighbours 1 P at 1.55 Å, 1 Sb at 1.98 Å
O ×4 at 0.7643 0.1843 0.9367; neighbours 1 P at 1.53 Å, 1 Sb at 2.00 Å
O ×4 at 0.9055 0.9324 0.1021; neighbours 1 P at 1.51 Å, 1 Sb at 2.01 Å
O ×4 at 0.7063 0.8161 0.7472; neighbours 1 P at 1.45 Å
Volume 123.3 Å³ per formula unit, formation energy -474 kcal/mol

SbPO4
Space group Pnma (No. 62), 24 atoms in the conventional cell
Cell: a = 9.371 Å, b = 6.706 Å, c = 5.094 Å
Sb ×4 at 0.3425 0.2500 0.1608; neighbours 4 O at 1.99–2.20 Å
P ×4 at 0.1119 0.2500 0.6963; neighbours 4 O at 1.52–1.55 Å
O ×8 at 0.1708 0.0670 0.5555; neighbours 1 P at 1.52 Å, 1 Sb at 2.20 Å
O ×4 at 0.1513 0.2500 0.9918; neighbours 1 P at 1.55 Å, 1 Sb at 1.99 Å
'''

Keep only the lines before this with "MgVAsO5".

MgVAsO5,6.026,8.040,8.260,100.1,1.87,-2.220